Write out the material below again, unchanged.

'''
Crystal structures (calculated, from a machine-learned potential, ±5 kJ/mol per atom)

CoN8Cl2
Space group P2_1/c (No. 14), 44 atoms in the conventional cell
Cell: a = 9.199 Å, b = 10.588 Å, c = 9.292 Å, β = 116.69 °
Co ×4 at 0.1687 0.9362 0.2740; neighbours 3 N at 1.57–1.85 Å
N ×4 at 0.6885 0.0837 0.1446; neighbours 2 N at 1.27–1.40 Å
N ×4 at 0.6402 0.1386 0.2368; neighbours 2 N at 1.12–1.27 Å
N ×4 at 0.6037 0.2022 0.3116; neighbours 1 N at 1.12 Å
N ×4 at 0.3516 0.9650 0.3202; neighbours 1 Co at 1.57 Å
N ×4 at 0.6701 0.9541 0.1585; neighbours 2 N at 1.24–1.40 Å
N ×4 at 0.0421 0.9866 0.0629; neighbours 1 N at 1.11 Å, 1 Co at 1.85 Å
N ×4 at 0.0551 0.8798 0.3559; neighbours 1 Cl at 1.61 Å, 1 Co at 1.66 Å
N ×4 at 0.7146 0.8989 0.0674; neighbours 1 N at 1.24 Å, 1 Cl at 1.74 Å
Cl ×4 at 0.6955 0.7365 0.0850; neighbours 1 N at 1.74 Å
Cl ×4 at 0.9895 0.8322 0.4814; neighbours 1 N at 1.61 Å
Volume 202.2 Å³ per formula unit, formation energy 1167 kJ/mol

---

KCuHfS3
Space group Cmcm (No. 63), 24 atoms in the conventional cell
Cell: a = 3.705 Å, b = 13.889 Å, c = 9.697 Å
K ×4 at 0.5000 0.2554 0.2500; neighbours 8 S at 3.12–3.35 Å
Hf ×4 at 0.5000 0.0000 0.0000; neighbours 6 S at 2.56 Å
Cu ×4 at 0.0000 0.0374 0.2500; neighbours 4 S at 2.29–2.32 Å
S ×8 at 0.5000 0.3769 0.5488; neighbours 1 Cu at 2.29 Å, 2 Hf at 2.56 Å, 3 K at 3.26–3.35 Å
S ×4 at 0.5000 0.0635 0.7500; neighbours 2 Cu at 2.32 Å, 2 Hf at 2.58 Å, 2 K at 3.12 Å
Volume 124.7 Å³ per formula unit, formation energy -860 kJ/mol

---

Li3V2O4F2
Space group P1 (No. 1), 44 atoms in the conventional cell
Cell: a = 5.066 Å, b = 5.872 Å, c = 14.804 Å, α = 96.02 °, β = 92.39 °, γ = 90.01 °
Li ×1 at 0.0580 0.0571 0.8633; neighbours 4 F at 1.78–2.12 Å
Li ×1 at 0.4307 0.9512 0.3318; neighbours 6 O at 2.05–2.17 Å
Li ×1 at 0.4882 0.0304 0.7731; neighbours 4 F at 1.77–1.91 Å
Li ×1 at 0.9356 0.2123 0.3308; neighbours 6 O at 2.09–2.24 Å
Li ×1 at 0.7113 0.3640 0.8244; neighbours 5 F at 1.86–2.03 Å
Li ×1 at 0.3642 0.3428 0.9629; neighbours 3 F at 1.77–1.85 Å, 1 O at 2.02 Å
Li ×1 at 0.1595 0.5558 0.8155; neighbours 5 F at 1.90–2.07 Å
Li ×1 at 0.8798 0.6036 0.9700; neighbours 3 F at 1.75–1.80 Å, 1 O at 1.95 Å
Li ×1 at 0.5039 0.5364 0.6953; neighbours 3 F at 1.79–1.83 Å, 1 O at 2.00 Å
Li ×1 at 0.9268 0.7049 0.3324; neighbours 6 O at 2.06–2.20 Å
Li ×1 at 0.4037 0.8436 0.9606; neighbours 3 F at 1.77–1.79 Å, 1 O at 2.06 Å
Li ×1 at 0.9656 0.8156 0.6993; neighbours 3 F at 1.81–1.82 Å, 1 O at 2.02 Å
V ×1 at 0.1113 0.0128 0.5045; neighbours 6 O at 1.75–2.07 Å
V ×1 at 0.7588 0.9244 0.1584; neighbours 6 O at 1.74–2.10 Å, 1 V at 2.84 Å
V ×1 at 0.6148 0.2467 0.4888; neighbours 6 O at 1.96–2.04 Å
V ×1 at 0.2523 0.1557 0.1699; neighbours 6 O at 1.97–2.05 Å, 2 V at 2.84–2.87 Å
V ×1 at 0.1234 0.5076 0.4925; neighbours 6 O at 1.97–2.05 Å, 1 V at 2.82 Å
V ×1 at 0.7295 0.4192 0.1698; neighbours 6 O at 1.86–2.06 Å, 2 V at 2.79–2.87 Å
V ×1 at 0.6064 0.7482 0.4958; neighbours 6 O at 1.82–2.06 Å, 1 V at 2.82 Å
V ×1 at 0.2531 0.6567 0.1696; neighbours 6 O at 1.97–2.04 Å, 1 V at 2.79 Å
O ×1 at 0.4600 0.0136 0.5591; neighbours 3 V at 1.90–1.98 Å
O ×1 at 0.4089 0.8889 0.1005; neighbours 3 V at 1.94–1.97 Å, 1 Li at 2.06 Å
O ×1 at 0.0862 0.9300 0.2418; neighbours 3 V at 1.99–2.04 Å, 3 Li at 2.15–2.17 Å
O ×1 at 0.7758 0.9645 0.4202; neighbours 3 V at 2.00–2.07 Å, 3 Li at 2.06–2.24 Å
O ×1 at 0.9633 0.2558 0.5595; neighbours 3 V at 1.75–2.05 Å
O ×1 at 0.8937 0.1357 0.0994; neighbours 3 V at 1.74–2.06 Å
'''

Crystal structures (calculated, from a machine-learned potential, ±5 kJ/mol per atom)

CoN8Cl2
Space group P2_1/c (No. 14), 44 atoms in the conventional cell
Cell: a = 9.199 Å, b = 10.588 Å, c = 9.292 Å, β = 116.69 °
Co ×4 at 0.1687 0.9362 0.2740; neighbours 3 N at 1.57–1.85 Å
N ×4 at 0.6885 0.0837 0.1446; neighbours 2 N at 1.27–1.40 Å
N ×4 at 0.6402 0.1386 0.2368; neighbours 2 N at 1.12–1.27 Å
N ×4 at 0.6037 0.2022 0.3116; neighbours 1 N at 1.12 Å
N ×4 at 0.3516 0.9650 0.3202; neighbours 1 Co at 1.57 Å
N ×4 at 0.6701 0.9541 0.1585; neighbours 2 N at 1.24–1.40 Å
N ×4 at 0.0421 0.9866 0.0629; neighbours 1 N at 1.11 Å, 1 Co at 1.85 Å
N ×4 at 0.0551 0.8798 0.3559; neighbours 1 Cl at 1.61 Å, 1 Co at 1.66 Å
N ×4 at 0.7146 0.8989 0.0674; neighbours 1 N at 1.24 Å, 1 Cl at 1.74 Å
Cl ×4 at 0.6955 0.7365 0.0850; neighbours 1 N at 1.74 Å
Cl ×4 at 0.9895 0.8322 0.4814; neighbours 1 N at 1.61 Å
Volume 202.2 Å³ per formula unit, formation energy 1167 kJ/mol

---

KCuHfS3
Space group Cmcm (No. 63), 24 atoms in the conventional cell
Cell: a = 3.705 Å, b = 13.889 Å, c = 9.697 Å
K ×4 at 0.5000 0.2554 0.2500; neighbours 8 S at 3.12–3.35 Å
Hf ×4 at 0.5000 0.0000 0.0000; neighbours 6 S at 2.56 Å
Cu ×4 at 0.0000 0.0374 0.2500; neighbours 4 S at 2.29–2.32 Å
S ×8 at 0.5000 0.3769 0.5488; neighbours 1 Cu at 2.29 Å, 2 Hf at 2.56 Å, 3 K at 3.26–3.35 Å
S ×4 at 0.5000 0.0635 0.7500; neighbours 2 Cu at 2.32 Å, 2 Hf at 2.58 Å, 2 K at 3.12 Å
Volume 124.7 Å³ per formula unit, formation energy -860 kJ/mol

---

Li3V2O4F2
Space group P1 (No. 1), 44 atoms in the conventional cell
Cell: a = 5.066 Å, b = 5.872 Å, c = 14.804 Å, α = 96.02 °, β = 92.39 °, γ = 90.01 °
Li ×1 at 0.0580 0.0571 0.8633; neighbours 4 F at 1.78–2.12 Å
Li ×1 at 0.4307 0.9512 0.3318; neighbours 6 O at 2.05–2.17 Å
Li ×1 at 0.4882 0.0304 0.7731; neighbours 4 F at 1.77–1.91 Å
Li ×1 at 0.9356 0.2123 0.3308; neighbours 6 O at 2.09–2.24 Å
Li ×1 at 0.7113 0.3640 0.8244; neighbours 5 F at 1.86–2.03 Å
Li ×1 at 0.3642 0.3428 0.9629; neighbours 3 F at 1.77–1.85 Å, 1 O at 2.02 Å
Li ×1 at 0.1595 0.5558 0.8155; neighbours 5 F at 1.90–2.07 Å
Li ×1 at 0.8798 0.6036 0.9700; neighbours 3 F at 1.75–1.80 Å, 1 O at 1.95 Å
Li ×1 at 0.5039 0.5364 0.6953; neighbours 3 F at 1.79–1.83 Å, 1 O at 2.00 Å
Li ×1 at 0.9268 0.7049 0.3324; neighbours 6 O at 2.06–2.20 Å
Li ×1 at 0.4037 0.8436 0.9606; neighbours 3 F at 1.77–1.79 Å, 1 O at 2.06 Å
Li ×1 at 0.9656 0.8156 0.6993; neighbours 3 F at 1.81–1.82 Å, 1 O at 2.02 Å
V ×1 at 0.1113 0.0128 0.5045; neighbours 6 O at 1.75–2.07 Å
V ×1 at 0.7588 0.9244 0.1584; neighbours 6 O at 1.74–2.10 Å, 1 V at 2.84 Å
V ×1 at 0.6148 0.2467 0.4888; neighbours 6 O at 1.96–2.04 Å
V ×1 at 0.2523 0.1557 0.1699; neighbours 6 O at 1.97–2.05 Å, 2 V at 2.84–2.87 Å
V ×1 at 0.1234 0.5076 0.4925; neighbours 6 O at 1.97–2.05 Å, 1 V at 2.82 Å
V ×1 at 0.7295 0.4192 0.1698; neighbours 6 O at 1.86–2.06 Å, 2 V at 2.79–2.87 Å
V ×1 at 0.6064 0.7482 0.4958; neighbours 6 O at 1.82–2.06 Å, 1 V at 2.82 Å
V ×1 at 0.2531 0.6567 0.1696; neighbours 6 O at 1.97–2.04 Å, 1 V at 2.79 Å
O ×1 at 0.4600 0.0136 0.5591; neighbours 3 V at 1.90–1.98 Å
O ×1 at 0.4089 0.8889 0.1005; neighbours 3 V at 1.94–1.97 Å, 1 Li at 2.06 Å
O ×1 at 0.0862 0.9300 0.2418; neighbours 3 V at 1.99–2.04 Å, 3 Li at 2.15–2.17 Å
O ×1 at 0.7758 0.9645 0.4202; neighbours 3 V at 2.00–2.07 Å, 3 Li at 2.06–2.24 Å
O ×1 at 0.9633 0.2558 0.5595; neighbours 3 V at 1.75–2.05 Å
O ×1 at 0.8937 0.1357 0.0994; neighbours 3 V at 1.74–2.06 Å